It doesn’t matter if you are an agency owner, a member of the team or a senior manager in a large business. The most important thing is how you behave.
Some people return to work after the Christmas break raring to go. But those who don’t tend to spread their doom and gloom to anyone within earshot.
What if you could not only lift yourself out of the doldrums, but also have a positive effect on others? Well you can, by taking the following actions:
Start as you mean to go on
This isn’t about new year’s resolutions; it’s about being committed to having the career and life you want. If you want to be happy, successful and positive, set some goals around changing your attitude and behaviour.
We don’t stick to goals because we don’t want the end result badly enough. If you are determined this year, start by listing the steps you can take to achieve them.
Be clear, be specific and don’t give up. Set review dates at one-month, three-month and six-month intervals and ask a friend or colleague for a push occasionally to spur you on.
Also, write down the conseq-uences, for example, ‘If I don’t stick to this goal, I will be in exactly the same situation next year. Do I want that?’
Be daring and brave. If you want something enough, even if it’s a big challenge, you can get there.
Be honest with yourself
Everyone likes to think they are positive, but only 1% of us consistently are. You have the ability to be positive all the time, but you might not show it.
If you listen to the words you use, you will find clues. For example, if you’re asked how you are, do you say ‘could be better’, ‘not bad’ or ‘I’ll be better at 5.30pm’?
It’s easy to slip into negative thinking. Listen to your thoughts and if they are causing you to feel bad, change them – sometimes we are own worst enemies. Be proactive and ask a colleague or your manager for their opinion of your attitude (perception is everything) and take the comments on board.
Raise your own bar
Do you have a reputation for being the most likeable, flexible and easy-going person to work with? If you don’t, make this the year that you do.
Be the first to offer help to others (yes, even when you are busy), smile more than you normally do – it doesn’t hurt – and make an effort to sound cheerful, customers will love it.
Ask what else you can do around the business and make an effort to make a difference. Raise your bar and you will raise your performance, and likelihood of being successful.
This may sound like common sense, but common sense isn’t always that common, so do it and stand out.
Make it a team effort
You probably aren’t the only one who has low points at work, so have some fun and get everyone in the team involved. Turn negative comments around if you hear them and if you see someone looking fed up, cheer them up, don’t join them.
Unrelated to the piece above, calculated results:
+++
# Crystal structures (computed, ±1.2 kcal/mol per atom)

Cs2YbH4
Space group I4/mmm (No. 139), 14 atoms in the conventional cell
Cell: a = 4.553 Å, c = 15.322 Å
Cs ×4 at 0.5000 0.5000 0.8512
Yb ×2 at 0.0000 0.0000 0.0000
H ×4 at 0.5000 0.5000 0.6497
H ×4 at 0.5000 0.0000 0.5000
Volume 158.8 Å³ per formula unit, formation energy -65 kcal/mol
Same arrangement of atoms: Cs2CuF4, Ca2GeO4, Cs2CrCl4, Ca2SiO4

LiMnPO4
Space group Pnma (No. 62), 28 atoms in the conventional cell
Cell: a = 10.387 Å, b = 6.065 Å, c = 4.706 Å
Li ×4 at 0.0000 0.0000 0.0000
Mn ×4 at 0.2804 0.2500 0.9714
P ×4 at 0.9088 0.7500 0.5909
O ×4 at 0.9049 0.7500 0.2682
O ×4 at 0.5460 0.7500 0.7864
O ×8 at 0.8392 0.9515 0.7242
Volume 74.1 Å³ per formula unit, formation energy -418 kcal/mol

SmH18I3O9
Space group Pmmn (No. 59), 62 atoms in the conventional cell, origin choice 2
Cell: a = 7.975 Å, b = 11.437 Å, c = 8.930 Å
Sm ×2 at 0.2500 0.7500 0.6631
H ×8 at 0.9665 0.8544 0.4798
H ×8 at 0.9628 0.9238 0.6284
H ×4 at 0.2500 0.6819 0.3206
H ×8 at 0.5293 0.6825 0.8831
H ×4 at 0.2500 0.9491 0.9035
H ×4 at 0.2500 0.0177 0.7550
I ×4 at 0.7500 0.9891 0.8280
I ×2 at 0.2500 0.2500 0.6973
O ×8 at 0.0371 0.8813 0.5615
O ×2 at 0.2500 0.7500 0.3855
O ×4 at 0.4578 0.7500 0.8675
O ×4 at 0.2500 0.9391 0.7954
Volume 407.2 Å³ per formula unit, formation energy -876 kcal/mol

Na5As2O18
Space group Pc (No. 7), 50 atoms in the conventional cell
Cell: a = 8.428 Å, b = 6.476 Å, c = 14.010 Å, β = 94.87 °
Na ×2 at 0.4533 0.9561 0.9269
Na ×2 at 0.4657 0.0490 0.1992
Na ×2 at 0.8153 0.1007 0.7205
Na ×2 at 0.1406 0.6384 0.0566
Na ×2 at 0.8348 0.4009 0.8918
As ×2 at 0.8569 0.3418 0.1509
As ×2 at 0.1294 0.6892 0.7953
O ×2 at 0.5321 0.5114 0.0250
O ×2 at 0.4139 0.4136 0.0366
O ×2 at 0.7642 0.8152 0.9836
O ×2 at 0.8734 0.8874 0.0336
O ×2 at 0.3575 0.8661 0.0692
O ×2 at 0.6461 0.1040 0.8376
O ×2 at 0.9939 0.1724 0.2160
O ×2 at 0.0565 0.8661 0.3867
O ×2 at 0.1824 0.1878 0.9252
O ×2 at 0.5731 0.4387 0.3289
O ×2 at 0.5030 0.5191 0.2401
O ×2 at 0.4395 0.4228 0.8283
O ×2 at 0.6908 0.2085 0.1537
O ×2 at 0.2960 0.8210 0.7998
O ×2 at 0.8712 0.5537 0.2241
O ×2 at 0.1378 0.4636 0.7275
O ×2 at 0.9213 0.3966 0.0466
O ×2 at 0.0511 0.6441 0.8965
Volume 380.9 Å³ per formula unit, formation energy -437 kcal/mol

ZnTi2O4
Space group Cmcm (No. 63), 28 atoms in the conventional cell
Cell: a = 2.876 Å, b = 9.571 Å, c = 9.959 Å
Ti ×8 at 0.0000 0.3726 0.4300
Zn ×4 at 0.5000 0.6189 0.2500
O ×8 at 0.0000 0.7248 0.1146
O ×4 at 0.5000 0.5000 0.0000
O ×4 at 0.0000 0.5363 0.7500
Volume 68.5 Å³ per formula unit, formation energy -436 kcal/mol

PrOs2Si2
Space group I4/mmm (No. 139), 10 atoms in the conventional cell
Cell: a = 4.176 Å, c = 9.818 Å
Pr ×2 at 0.5000 0.5000 0.5000
Si ×4 at 0.5000 0.5000 0.1312
Os ×4 at 0.0000 0.5000 0.2500
Volume 85.6 Å³ per formula unit, formation energy -80 kcal/mol
Same arrangement of atoms: SmCu2Ge2, SrPd2Ge2, HoRu2Ge2, ThCu2Si2

NbO
Space group R-3m (No. 166), 6 atoms in the conventional cell
Cell: a = 2.810 Å, c = 9.420 Å
Nb ×3 at 0.6667 0.3333 0.3333
O ×3 at 0.3333 0.6667 0.1667
Volume 21.5 Å³ per formula unit, formation energy -82 kcal/mol

KCuUS3
Space group Cmcm (No. 63), 24 atoms in the conventional cell
Cell: a = 3.971 Å, b = 13.746 Å, c = 10.265 Å
K ×4 at 0.5000 0.2560 0.2500
U ×4 at 0.5000 0.0000 0.5000
Cu ×4 at 0.5000 0.4667 0.7500
S ×8 at 0.5000 0.3739 0.5616
S ×4 at 0.5000 0.0643 0.7500
Volume 140.1 Å³ per formula unit, formation energy -208 kcal/mol


# Crystal structures (±0.07 eV/atom)
+++
When you have a tough day, remind yourself that it’s just a day and you can turn it around tomorrow. We spend most of our life at work, so it’s worth working hard at enjoying it – everyone will notice.
You’ve won the lottery
Okay, so you might not have won the money lottery, but you have probably won the lottery of life in many other ways. Are you healthy? Millions aren’t. Do you have family and friends? Some people don’t.
It’s easy to grumble about the things we don’t have. You are lucky, but how grateful are you? And how much do you have to be positive about? If 2009 was a tough year, work hard on your attitude and your behaviour, and 2010 could be outstanding. Put your job and life into perspective. Enjoy it and show it.
Links – read Amana Walker’s latest blog posts on all aspects of selling and people – in and out of the workplace.